'''
# Crystal structures (calculated, from a machine-learned potential, ±0.05 eV per atom)

Na2CuS2O10
Space group P2_1 (No. 4), 30 atoms in the conventional cell
Cell: a = 5.369 Å, b = 12.315 Å, c = 6.091 Å, β = 114.24 °
Na ×2; neighbours 8 O at 2.32–2.89 Å
Na ×2; neighbours 8 O at 2.32–2.86 Å
Cu ×2; neighbours 4 O at 1.77–1.84 Å
S ×2; neighbours 4 O at 1.45–1.56 Å
S ×2; neighbours 4 O at 1.45–1.56 Å
O ×2; neighbours 1 S at 1.46 Å, 1 Na at 2.32 Å
O ×2; neighbours 1 S at 1.46 Å, 1 Na at 2.32 Å
O ×2; neighbours 1 S at 1.46 Å, 2 Na at 2.40–2.54 Å
O ×2; neighbours 1 S at 1.46 Å, 2 Na at 2.40–2.57 Å
O ×2; neighbours 1 S at 1.56 Å, 1 Cu at 1.84 Å, 2 Na at 2.66–2.86 Å
O ×2; neighbours 1 S at 1.56 Å, 1 Cu at 1.84 Å, 2 Na at 2.64–2.89 Å
O ×2; neighbours 1 S at 1.45 Å, 2 Na at 2.37 Å
O ×2; neighbours 1 S at 1.45 Å, 2 Na at 2.38 Å
O ×2; neighbours 1 Cu at 1.77 Å, 1 Na at 2.65 Å
O ×2; neighbours 1 Cu at 1.77 Å, 1 Na at 2.65 Å
Volume 183.6 Å³ per formula unit, formation energy -17.55 eV per formula unit

---

CaMg14Al
Space group P-6m2 (No. 187), 16 atoms in the conventional cell
Cell: a = 6.440 Å, c = 10.365 Å
Ca ×1; neighbours 12 Mg at 3.22–3.29 Å
Mg ×3; neighbours 10 Mg at 3.10–3.29 Å, 2 Al at 3.22 Å
Mg ×3; neighbours 10 Mg at 3.12–3.32 Å, 2 Ca at 3.22 Å
Mg ×6; neighbours 1 Al at 3.08 Å, 10 Mg at 3.10–3.28 Å, 1 Ca at 3.29 Å
Mg ×2; neighbours 12 Mg at 3.16–3.23 Å
Al ×1; neighbours 12 Mg at 3.08–3.22 Å
Volume 372.3 Å³ per formula unit, formation energy 0.29 eV per formula unit

---

MgMn4Fe2O8
Space group P-1 (No. 2), 15 atoms in the conventional cell
Cell: a = 5.897 Å, b = 6.000 Å, c = 6.145 Å, α = 113.15 °, β = 94.44 °, γ = 119.14 °
Mg ×1; neighbours 6 O at 2.08–2.17 Å
Mn ×2; neighbours 4 O at 1.94–2.16 Å
Mn ×1; neighbours 6 O at 1.90–2.28 Å
Mn ×1; neighbours 6 O at 2.04–2.23 Å
Fe ×1; neighbours 6 O at 2.01–2.45 Å
Fe ×1; neighbours 6 O at 1.96–2.09 Å
O ×2; neighbours 3 Mn at 1.97–2.17 Å, 1 Mg at 2.17 Å, 1 Fe at 2.45 Å
O ×2; neighbours 3 Mn at 1.90–2.04 Å, 1 Fe at 1.96 Å
O ×2; neighbours 2 Fe at 2.06–2.34 Å, 1 Mg at 2.08 Å, 2 Mn at 2.12–2.28 Å
O ×2; neighbours 2 Fe at 2.01–2.09 Å, 1 Mg at 2.09 Å, 2 Mn at 2.16–2.23 Å
Volume 164.6 Å³ per formula unit, formation energy -28.91 eV per formula unit


## Relaxed crystal structures (calculated, ±0.05 eV per atom)

### KCd3H8Cl7O4
Space group P2_1/m (No. 11), 46 atoms in the conventional cell
Cell: a = 6.631 Å, b = 15.952 Å, c = 6.927 Å, β = 91.69 °
K ×2 at 0.0356 0.2500 0.6701; neighbours 3 O at 2.69–2.87 Å, 5 Cl at 3.08–3.51 Å
Cd ×4 at 0.4953 0.0958 0.8321; neighbours 1 O at 2.30 Å, 5 Cl at 2.56–2.67 Å
Cd ×2 at 0.0000 0.0000 0.0000; neighbours 6 Cl at 2.55–2.66 Å
H ×2 at 0.5840 0.7500 0.7899; neighbours 1 O at 0.97 Å
H ×4 at 0.7279 0.5758 0.5222; neighbours 1 O at 0.97 Å
H ×4 at 0.3867 0.1615 0.4599; neighbours 1 O at 0.98 Å
H ×4 at 0.9240 0.2024 0.2302; neighbours 1 O at 0.97 Å
H ×2 at 0.3792 0.7500 0.6775; neighbours 1 O at 0.98 Å
Cl ×4 at 0.8214 0.8589 0.9718; neighbours 2 Cd at 2.55–2.64 Å, 1 K at 3.15 Å
Cl ×2 at 0.6165 0.2500 0.8489; neighbours 2 Cd at 2.59 Å, 1 K at 3.08 Å
Cl ×4 at 0.1793 0.9508 0.3251; neighbours 2 Cd at 2.56–2.63 Å, 1 K at 3.51 Å
Cl ×4 at 0.3292 0.5552 0.8293; neighbours 3 Cd at 2.65–2.67 Å
O ×2 at 0.1173 0.7500 0.6941; neighbours 2 H at 0.97 Å, 1 K at 2.69 Å
O ×2 at 0.5255 0.7500 0.6604; neighbours 2 H at 0.97 Å
O ×4 at 0.6835 0.6249 0.4498; neighbours 2 H at 0.97 Å, 1 Cd at 2.30 Å, 1 K at 2.87 Å
Volume 366.2 Å³ per formula unit, formation energy −30.53 eV per formula unit
'''

Which lines above have "crystal" in them? List them unchanged.

## Relaxed crystal structures (calculated, ±0.05 eV per atom)